Material.
/*
## Geometry and vibrations (computed, gas phase, Å, at the energy minimum)

### N#CC[C@H]1C(=O)OC[C@H]1C(F)F, C7H7F2NO2

19
N#CC[C@H]1C(=O)OC[C@H]1C(F)F C7H7F2NO2
C 0.17 -0.28 1.98
H 1.68 0.41 0.57
H 1.26 -1.31 -1.17
C 0.56 1.08 -2.31
H -0.17 1.84 0.20
C 0.71 -0.08 0.56
H 0.39 -1.27 2.38
F -0.28 -2.09 -0.19
C -0.64 0.71 -1.56
H -1.46 1.37 -1.81
F 1.78 -2.17 0.54
C -0.38 0.80 -0.06
C -1.62 0.42 0.73
H -0.94 -0.30 -1.84
N 1.54 1.35 -2.86
O -2.76 0.60 0.41
H 0.54 0.48 2.66
C 0.89 -1.40 -0.15
O -1.26 -0.15 1.90

Vibrational wavenumbers, cm⁻¹: 58, 69, 87, 120, 164, 178, 235, 251, 314, 374, 428, 443, 522, 594, 614, 646, 726, 795, 827, 889, 931, 963, 985, 1040, 1061, 1104, 1120, 1143, 1183, 1199, 1239, 1249, 1259, 1299, 1336, 1374, 1396, 1409, 1422, 1440, 1487, 1532, 1853, 2298, 3053, 3081, 3082, 3104, 3111, 3130, 3154
Zero-point energy: 3.804 eV
Entropy at 298.15 K (vibrations below 60 cm^-1 counted as 60): 434.0 J/(mol K)
Rotational constants (GHz): 1.077, 0.929, 0.615

### N#CC[C@H]1C(=O)OC[C@@H]1C(F)F, C7H7F2NO2

19
N#CC[C@H]1C(=O)OC[C@@H]1C(F)F C7H7F2NO2
H -0.48 -1.16 -0.85
C -0.51 -1.37 1.30
C 1.52 -1.08 -0.17
C 0.06 -0.76 0.01
H 0.54 1.20 0.75
C -1.49 0.69 1.09
F 2.24 -0.56 0.86
N 1.53 1.52 -2.65
H 1.95 -0.72 -1.10
C -0.26 0.72 0.19
C 0.60 1.55 -1.97
O -2.28 1.58 1.25
H 0.23 -1.39 2.09
C -0.56 1.51 -1.08
H -0.85 2.53 -0.81
F 1.68 -2.43 -0.13
H -1.40 1.07 -1.62
O -1.59 -0.51 1.69
H -0.91 -2.37 1.16

Vibrational wavenumbers, cm⁻¹: 45, 73, 81, 111, 159, 175, 228, 242, 317, 366, 390, 452, 540, 577, 602, 652, 715, 728, 848, 902, 951, 962, 984, 1065, 1078, 1110, 1129, 1159, 1171, 1196, 1223, 1264, 1272, 1305, 1344, 1376, 1388, 1404, 1431, 1439, 1478, 1533, 1851, 2298, 3057, 3068, 3074, 3091, 3125, 3130, 3164
Zero-point energy: 3.802 eV
Entropy at 298.15 K (vibrations below 60 cm^-1 counted as 60): 437.0 J/(mol K)
Rotational constants (GHz): 1.056, 0.888, 0.542

### N#CC[C@H]1C(=O)OC[C@H]1C(N)=O, C7H8N2O3

20
N#CC[C@H]1C(=O)OC[C@H]1C(N)=O C7H8N2O3
O 0.26 -0.26 2.24
H -0.58 -1.90 0.01
C 0.60 -1.69 -1.71
N 2.06 -0.73 0.95
C -0.61 -1.37 -0.95
C -1.99 0.49 0.01
O -3.04 -0.07 -0.07
C -0.41 1.99 0.71
H 2.36 -1.43 1.60
H 1.20 1.16 -0.51
C 0.89 -0.10 1.21
H -0.34 2.88 0.08
C 0.38 0.82 0.11
O -1.78 1.58 0.76
H -0.10 2.22 1.72
H -1.49 -1.72 -1.49
H -0.77 0.63 -1.70
C -0.71 0.13 -0.73
N 1.60 -1.87 -2.27
H 2.46 -0.73 0.03

Vibrational wavenumbers, cm⁻¹: 46, 62, 91, 119, 156, 176, 237, 274, 363, 370, 391, 396, 461, 541, 584, 603, 626, 709, 756, 776, 818, 863, 928, 957, 987, 1030, 1076, 1091, 1119, 1151, 1197, 1220, 1245, 1263, 1294, 1302, 1331, 1386, 1417, 1442, 1479, 1514, 1640, 1768, 1851, 2295, 3049, 3074, 3074, 3101, 3127, 3158, 3587, 3720
Zero-point energy: 4.171 eV
Entropy at 298.15 K (vibrations below 60 cm^-1 counted as 60): 437.8 J/(mol K)
Rotational constants (GHz): 1.306, 0.878, 0.642

### N#CC[C@H]1C(=O)OC[C@@H]1C(N)=O, C7H8N2O3

20
N#CC[C@H]1C(=O)OC[C@@H]1C(N)=O C7H8N2O3
H 0.22 0.82 2.68
H 0.06 -0.87 -2.28
H 0.75 -1.57 -0.16
H -3.44 -0.37 -0.16
C 0.80 -0.48 -0.29
C 0.49 0.04 1.97
N -0.26 2.23 -2.16
N -2.55 0.08 -0.06
H -0.35 1.21 0.38
C 0.72 -0.17 -1.78
C -1.56 -0.57 0.60
O 1.89 0.22 1.66
O -1.70 -1.67 1.10
C 2.11 -0.04 0.35
C -0.23 0.15 0.64
H -2.39 0.97 -0.49
C 0.21 1.18 -2.03
O 3.17 0.05 -0.17
H 0.35 -0.94 2.41
H 1.72 -0.27 -2.22
*/

Request.
Count the lines further up that hold "computed".

Reply.
1

Actor Alex Hassell

Britain's Royal Shakespeare Company embarks on its first major tour of China in 2016, presenting the Bard's history plays about bloodshed, honour and kingship in mediaeval England to a new and potentially vast audience.

Marking 400 years since William Shakespeare's death, the prestigious theatre company will take productions of "Henry IV Part I", "Henry IV Part II" and "Henry V" to Beijing, Shanghai and Hong Kong in February and March.

The trilogy is not well known in China and most in the audience are likely to be seeing the plays for the first time. The romantic tragedy "Romeo and Juliet," for instance, would probably be more well known.

On the other hand, Shakespeare is enduringly popular among Chinese audiences, and the story lines and colourful characters in the history plays should make for a compelling show, say the organisers.

"The audience will be sitting on the edge of their seats, genuinely wanting to know what happens next," predicted Joseph Graves, artistic director of Peking University's Institute of World Theatre and Film.

That is a thrilling prospect for the cast and crew as they seek to bring the courts and bloody battlefields of England and France to life in 21st-century China.
Alex Hassell -- who plays the lead role in "Henry V", currently playing at London's Barbican Centre -- said he was excited at the prospect of performing the play in a context "untethered from its theatrical history".

"The idea that maybe they (the audience) will have no notions at all about what they play is and who the people in it are and what's going to happen would be very cool," he said.

- Adding status -

Shakespeare was first taken to China in the late 19th Century by British missionaries, while the publication of a translated version of Charles and Mary Lamb's children's book "Tales From Shakespeare" in the early 20th Century spread his popularity further.

In the 1930s and 1940s, Chinese scholar Zhu Shenghao translated nearly all of Shakespeare's plays, but they fell from view under the restrictions of Mao Zedong's Cultural Revolution in the 1960s and 1970s, Graves said.
Now, though, Shakespeare is widely taught in Chinese universities and the RSC, based in the playwright's birthplace of Stratford-upon-Avon, is hoping to attract new audiences with its tour.

The performances are part of a wider project to build links between the RSC and China, announced in 2014 as Britain's government seeks closer economic ties with Beijing.

So what is the appeal for Chinese audiences of a British poet who worked four centuries ago and often wrote about events which took place even earlier?

Graves cited factors including Shakespeare's enduring reputation and the wave of famous Western actors who take Shakespearean productions, such as Benedict Cumberbatch.

"I personally know of 20 Chinese people who went to London for the express purpose of seeing his recent 'Hamlet,'" Graves added.

Li Ruru, professor of Chinese theatre studies at Leeds University in northern England, argued that an interest in status would also draw theatre-goers to the productions.

"The word 'royal' (in the RSC's name) is very attractive. Seeing a Shakespeare production in the original language, Stratford the birthplace of the Bard -- everything will add status," she said.

The professor added that a taste for "spectacular" social events in China could also boost the tour's appeal.

"Henry V" alone requires 72 trunks of costumes and RSC artistic director Gregory Doran has described the company as a "big lumbering ox when it comes into town".
Source :AFP